**Material**
<<<
Relaxed crystal structures (calculated, ±0.03 eV/atom)

### V9Sb7O32
Space group P-1 (No. 2), 48 atoms in the conventional cell
Cell: a = 4.572 Å, b = 7.630 Å, c = 15.058 Å, α = 77.60 °, β = 89.74 °, γ = 89.70 °
V ×2 at 0.4996 0.1874 0.4377; neighbours 6 O at 1.88–1.97 Å
V ×2 at 0.5005 0.9372 0.1892; neighbours 6 O at 1.98–2.04 Å
V ×1 at 0.0000 0.5000 0.5000; neighbours 6 O at 1.98–2.03 Å
V ×2 at 0.0074 0.6258 0.1289; neighbours 6 O at 1.94–2.05 Å
V ×2 at 0.9962 0.2507 0.2510; neighbours 6 O at 1.95–2.06 Å
Sb ×2 at 0.4986 0.4427 0.6874; neighbours 6 O at 1.93–2.00 Å
Sb ×2 at 0.5017 0.6861 0.9334; neighbours 6 O at 1.93–2.02 Å
Sb ×2 at 0.0001 0.1207 0.6231; neighbours 6 O at 1.96–1.99 Å
Sb ×1 at 0.0000 0.0000 0.0000; neighbours 6 O at 1.96–1.98 Å
O ×2 at 0.8058 0.3590 0.6113; neighbours 2 Sb at 1.99 Å, 1 V at 1.99 Å
O ×2 at 0.7900 0.1106 0.3659; neighbours 2 V at 1.88–2.06 Å, 1 Sb at 1.98 Å
O ×2 at 0.8105 0.9891 0.7341; neighbours 1 Sb at 1.96 Å, 2 V at 1.98 Å
O ×2 at 0.7998 0.7420 0.4869; neighbours 2 V at 1.92–2.03 Å, 1 Sb at 1.98 Å
O ×2 at 0.8100 0.8651 0.1107; neighbours 1 Sb at 1.96 Å, 2 V at 1.99 Å
O ×2 at 0.8062 0.4841 0.2387; neighbours 1 Sb at 1.93 Å, 2 V at 1.95–1.99 Å
O ×2 at 0.8071 0.6089 0.8617; neighbours 1 Sb at 1.93 Å, 2 V at 1.96–2.01 Å
O ×2 at 0.7965 0.2343 0.9876; neighbours 2 Sb at 1.98 Å, 1 V at 2.05 Å
O ×2 at 0.6953 0.7951 0.3030; neighbours 2 Sb at 1.98–2.00 Å, 1 V at 2.03 Å
O ×2 at 0.6986 0.6769 0.6699; neighbours 2 V at 1.95–2.00 Å, 1 Sb at 1.98 Å
O ×2 at 0.6900 0.3013 0.7963; neighbours 2 V at 1.94–1.99 Å, 1 Sb at 1.97 Å
O ×2 at 0.6910 0.1757 0.1746; neighbours 1 Sb at 1.95 Å, 2 V at 1.98–1.99 Å
O ×2 at 0.6956 0.5516 0.0480; neighbours 2 Sb at 1.99–2.02 Å, 1 V at 2.04 Å
O ×2 at 0.6979 0.9203 0.9246; neighbours 2 Sb at 1.97 Å, 1 V at 2.04 Å
O ×2 at 0.6897 0.4223 0.4258; neighbours 2 V at 1.97 Å, 1 Sb at 1.99 Å
O ×2 at 0.6938 0.0475 0.5471; neighbours 1 Sb at 1.97 Å, 2 V at 1.97 Å
Volume 513.1 Å³ per formula unit, formation energy -2.150 eV/atom

### VSb2O5
Space group Pnma (No. 62), 32 atoms in the conventional cell
Cell: a = 5.471 Å, b = 17.792 Å, c = 4.738 Å
V ×4 at 0.1815 0.2500 0.8802; neighbours 5 O at 1.60–1.99 Å
Sb ×8 at 0.1762 0.5890 0.0283; neighbours 3 O at 1.98–2.02 Å
O ×8 at 0.5658 0.6776 0.2384; neighbours 2 V at 1.97 Å, 1 Sb at 2.02 Å
O ×8 at 0.6378 0.0429 0.6567; neighbours 2 Sb at 1.98 Å
O ×4 at 0.6670 0.2500 0.2820; neighbours 1 V at 1.60 Å
Volume 115.3 Å³ per formula unit, formation energy -1.888 eV/atom

### VSb2O5
Space group C2/c (No. 15), 32 atoms in the conventional cell
Cell: a = 17.897 Å, b = 4.742 Å, c = 5.470 Å, β = 94.71 °
V ×4 at 0.0000 0.3691 0.2500; neighbours 5 O at 1.60–1.98 Å
Sb ×8 at 0.3389 0.2221 0.3469; neighbours 3 O at 1.98–2.01 Å
O ×8 at 0.2933 0.9061 0.1491; neighbours 2 Sb at 1.98 Å
O ×8 at 0.4279 0.9941 0.4811; neighbours 2 V at 1.97 Å, 1 Sb at 2.01 Å
O ×4 at 0.5000 0.4687 0.7500; neighbours 1 V at 1.60 Å
Volume 115.7 Å³ per formula unit, formation energy -1.887 eV/atom


Crystal structure (computed, ±3 kJ/mol per atom)

KNaBi2O6
Space group Pmn2_1 (No. 31), 20 atoms in the conventional cell
Cell: a = 8.112 Å, b = 5.778 Å, c = 5.744 Å
K ×2 at 0.0000 0.2730 0.4954
Na ×2 at 0.5000 0.2043 0.5153
Bi ×4 at 0.7493 0.2519 0.0009
O ×2 at 0.5000 0.7821 0.4332
O ×2 at 0.0000 0.7381 0.6000
O ×4 at 0.7975 0.5448 0.2016
O ×4 at 0.2921 0.9778 0.7756
Volume 134.6 Å³ per formula unit, formation energy -1146 kJ/mol
>>>

**Request**
Count the lines before this that hold "computed".

**Reply**
1